The Narrow Road

“Enter through the narrow gate”, Jesus said, “for wide is the gate and broad is the road that leads to destruction, and many enter through it. But small is the gate and narrow the road the leads to life, and only a few find it.”

In my Evangelical days, this verse had one meaning and one meaning only:

Only a handful of people are going to believe the right things about Jesus, swallow his hard message of rejecting the world, and make it to heaven; the majority of the world is headed to hell.

I guess that’s one way to look at it, but given the context of Jesus’ life and the things he did, the things he taught, the ways in which he lived his day to day life … I think that’s a pretty bad application of those words.


Because, really, Jesus didn’t talk all that much about “heaven” and “hell” and who goes where when they die. Yeah, he talked about fires and destruction and things like that … but the Greek words we’ve translated into “hell” don’t really mean eternal torture like in Dante’s Inferno, but carry connotations of fires that will purify and clean and make whole, almost like the fires that are used to remove impurities from precious metals.

-- numbers from a calculation --
'''
Geometry, computed (isolated molecules, Å, at the energy minimum):

24
C10H13P
P 1.2360 -1.9744 0.3416
H 0.2564 2.8583 -2.2150
C -0.2494 2.2276 -1.4971
H 1.1470 0.1688 1.5598
H 2.5629 0.0666 0.4950
H -1.4269 3.8155 -0.6562
C -0.0146 0.8705 -1.3813
C -1.6237 0.5863 0.4168
H -2.1612 -0.0155 1.1365
H -0.5817 -1.6455 1.9662
H -0.5392 -1.9721 -1.2865
H -0.6317 -3.2582 1.2199
C -1.8685 1.9599 0.3116
C 0.0781 -1.1806 -0.8581
C 1.9264 -0.4926 1.1799
H 0.5537 -2.9078 2.4759
C -1.1986 2.7595 -0.6177
H 1.8763 -0.2069 -1.8260
H -2.5964 2.4208 0.9650
H 0.5660 -0.5570 -2.9693
C -0.6759 0.0746 -0.4530
C 0.0228 -2.4862 1.6231
C 0.7947 -0.2831 -1.9410
H 2.5477 -0.8286 2.0099
SMILES: CP(C)[C@@H]1Cc2ccccc21

51
C17H31N3
H 0.0108 -0.9964 -0.5994
N 1.9594 0.2918 1.0084
C -2.3212 -2.4402 0.2997
N 3.6060 1.4798 -0.1717
H -1.3286 0.5471 1.6071
H 3.3139 3.0897 -1.5240
H -3.2099 -0.7528 1.2818
H -1.4173 1.1473 -2.5397
H -3.5008 -1.8837 -1.4281
H -0.9346 -0.3368 -4.4759
H -2.0964 -3.7391 -2.1142
C -2.4481 -1.8630 -1.1251
H 0.3333 2.3014 1.1382
H 0.4879 -1.8927 1.5327
C -1.5978 -2.1594 -3.5134
C -1.0614 -0.4322 1.1990
H -1.3918 -3.0139 0.3685
H -3.1293 -3.1470 0.4944
H -0.1393 1.1647 3.3679
H -2.6045 -2.1054 -3.9398
C -1.6618 -2.7364 -2.1061
H 2.9778 3.0557 2.4062
C 2.4033 2.6332 1.5793
C 3.0245 1.2609 1.1484
H -0.6386 -2.8491 -1.7326
C -2.2961 -1.3457 1.3595
H -0.2528 0.7162 -0.4616
H -2.7647 0.2100 -0.6744
N 2.5298 3.5069 0.3992
H 3.8110 0.9379 1.8451
C 0.8682 1.2708 2.9649
H -2.3003 -1.7846 2.3591
H 4.5618 1.7960 -0.0551
H -1.0125 -2.8149 -4.1605
C 2.8069 2.5873 -0.7044
H 0.0293 -0.8192 -3.0911
C 1.2928 -0.0384 2.2634
C 0.1150 -0.9806 2.0136
C -0.9944 -0.7614 -3.4726
H 0.6119 3.3740 2.5025
H 1.8653 2.1743 -1.0628
H 2.3290 -0.5390 0.5645
H 1.5241 1.4566 3.8192
H -2.8317 0.2263 -3.0221
H 3.3377 4.1042 0.5209
C 0.9565 2.4603 2.0184
C -0.7288 -0.2498 -0.2971
C -1.9856 -0.3941 -1.1507
H 1.9810 -0.5718 2.9383
C -1.8354 0.1385 -2.5762
H -0.2535 -1.2834 2.9985
SMILES: C1CC[C@@H]2C[C@H](C[C@@H]3CC[C@@H]4NCN[C@@H]4N3)CC[C@@H]2C1

21
C7H12OS
H -1.1336 -1.2820 2.4755
H -0.1944 -1.1198 -3.9499
C -0.3023 0.9235 -1.8316
H 1.1607 0.7480 2.8200
O -1.0797 0.4539 0.4015
H 0.7259 1.1169 -1.5603
S -0.7734 1.1794 -3.5012
C -0.1658 -0.9191 2.7997
H -2.2579 0.4008 -1.2289
C 0.6407 -1.7214 3.4926
C 0.1464 -0.1504 -4.3039
H -0.5476 1.1821 2.8203
C 0.1845 0.4832 2.4106
C 0.2299 0.6780 0.9085
H 0.3495 -2.7303 3.7456
H 0.5449 1.6939 0.6554
H 1.6138 -1.3858 3.8276
H 0.9236 -0.0297 0.4463
H -0.0436 -0.0656 -5.3717
C -1.2355 0.5857 -0.9310
H 1.2137 -0.0413 -4.1252
SMILES: C=CCCO/C=C/SC

24
C8H12N2OS
C 0.6762 0.5094 0.7849
C -2.1218 0.2567 -0.9580
C 2.1700 1.4647 2.7965
H 2.3633 0.1800 -1.1223
H -0.2288 0.7597 1.3411
H -4.2485 0.0074 -1.1289
C -2.1322 -2.4448 -1.0816
H 1.1049 -0.4218 1.1603
N -3.3123 -1.8225 -1.1370
H 0.0162 -2.3445 -0.9321
C -3.2878 -0.4886 -1.0758
O 3.0804 1.5577 0.3229
S 1.8371 1.8628 1.0800
H -2.1710 1.3375 -0.9221
C 0.3855 0.3738 -0.7126
H 2.6051 0.4685 2.8420
C -0.9106 -1.7910 -0.9638
H 1.3908 -0.3270 -2.3419
H 1.2456 1.5197 3.3690
C -0.8978 -0.4023 -0.8971
H 2.8796 2.2029 3.1609
H 0.2163 1.3840 -1.1131
N 1.5048 -0.3168 -1.3368
H -2.1651 -3.5255 -1.1346
SMILES: C[S@@](=O)C[C@@H](N)c1ccncc1

-----

# Calculated reaction thermochemistry (isolated molecules, 298.15 K, from a machine-learned potential, ±3 kJ/mol)

| reaction | type | ΔH (kJ/mol) |
| --- | --- | --- |
| C#CCOc1cccc(C#N)c1 + O ⇌ C#CCOc1cccc(C(N)=O)c1 | addition of water to the C≡N bond | -74.5 |
'''
Back to the text.

And so if there is a hell, then for Jesus and the early church it wasn’t so much about eternal punishment or torture, but about purification and preparedness for eternity in God’s Kingdom.

In other words, Jesus didn’t talk (at all) about eternal separation from God. Simply put, he didn’t talk about a wide road of destruction that would pave the way to hell for people who believed the wrong things about him.

In fact, he didn’t talk very much about beliefs at all … but talked much more about the way in which we live our everyday lives.






… These were the principles upon which Jesus built his life, these are the principles upon which he calls his followers to live their lives … and so perhaps these are the stones which pave the narrow road to life.

Maybe the WIDE road is paved with the stones of HATE, BITTERNESS, UNFORGIVENESS, and WAR, and maybe the NARROW road is paved with the stones of LOVE, GRACE, MERCY, FORGIVENESS, and PEACE.

And maybe a lot of people are on on the WIDE road destroying the world in which we live because it’s much easier to hate than it is to forgive and it’s much easier to hold a grudge than it is to pray for your enemy.

And maybe not so many people are on the NARROW road that is creating a life-giving world because it’s a whole lot harder to say “I forgive you” than it is to cut someone out of your life and it’s a whole lot more difficult to create peace with your enemy than it is to drop a bomb on them and declare war.


Maybe the narrow road is narrow not because only a few people are going to believe the right things and get to heaven when they die, but because only a few people are going to be willing to put into practice the life-giving ways of Christ that can and will change the world and transform it into a place that more clearly reflects the Kingdom of God.

What you believe isn’t nearly as important as how you live; and how you live and how you treat people is a very clear indication of what you believe.

Something to chew on.

Much love,